Covering the traits or characteristics of the NEXT level of success a Warrior-Preneur possesses the power of fearlessness! (you can see the previous post on Integrity and find the other traits).
Are there places where you need to feel the fear and do it anyway? Where have you been fearless recently that paid off for you?
Ann M. Evanston is a “Chief Breakthrough Officer” teaching other Business Warriors how to slow down, and find the most unique part of their business that makes them stand out among the crowd. She has been named one of the top marketing consultants by, is a guest blogger for Showcasing Women and takes pride in moving you from “blah, blah, blah” to “BOOM, BOOM. BOOM!”
Ah Yes, Fearlessness! For some reason picking up that silly phone (and the possible rejection behind it is my toughest challenge-) Actually ever getting a live person is really the hardest part.. But it truly is the fear of being thought of as “pushy, silly, annoying” all of those negative connotations that make doing it anyway the the Fearless Part-put me in front of someone and it is not nearly as challenging, I guess because you can read body language.
It's is so interesting what we can tell ourselves before we even start! Thanks for your insight Sharon!
Ah Yes, Fearlessness! For some reason picking up that silly phone (and the possible rejection behind it is my toughest challenge-) Actually ever getting a live person is really the hardest part.. But it truly is the fear of being thought of as “pushy, silly, annoying” all of those negative connotations that make doing it anyway the the Fearless Part-put me in front of someone and it is not nearly as challenging, I guess because you can read body language.
Love it great stuff. Motion beats meditation. Nothing happens unless something moves!
Pasted in at this point: simulation data
=====
Median bond lengths in relaxed crystals (computed, from a machine-learned potential)

- Si–F: neighbours 4, average length, median 1.55 Å, average length, middle 80% 1.55–1.55 Å, crystals 5, example SiN4O3F6
- Si–F: neighbours 6, average length, median 1.69 Å, average length, middle 80% 1.68–1.69 Å, crystals 59, example H14SiO6F6


## Crystal structures (computed, ±0.07 eV per atom)

Na2Fe3H2C8P2O18
Space group P2_1/c (No. 14), 70 atoms in the conventional cell
Cell: a = 5.764 Å, b = 10.371 Å, c = 15.106 Å, β = 103.20 °
Na ×4 at 0.3150 0.7483 0.6788; neighbours 6 O at 2.25–2.46 Å
Fe ×4 at 0.8255 0.9441 0.7372; neighbours 6 O at 2.04–2.22 Å
Fe ×2 at 0.0000 0.5000 0.0000; neighbours 6 O at 2.02–2.26 Å
P ×4 at 0.8773 0.8090 0.9574; neighbours 3 O at 1.49–1.58 Å, 1 C at 1.76 Å
H ×4 at 0.0526 0.9323 0.0705; neighbours 1 O at 0.99 Å
C ×4 at 0.5998 0.8873 0.9315; neighbours 1 P at 1.76 Å
C ×4 at 0.1678 0.1518 0.7619; neighbours 2 O at 1.25 Å, 1 C at 1.54 Å
C ×4 at 0.3085 0.0297 0.7496; neighbours 2 O at 1.24 Å, 1 C at 1.54 Å
C ×4 at 0.5242 0.9654 0.5465; neighbours 2 O at 1.24–1.27 Å, 1 C at 1.54 Å
O ×4 at 0.9172 0.6712 0.9366; neighbours 1 P at 1.49 Å, 1 Fe at 2.02 Å
O ×4 at 0.8975 0.9142 0.8864; neighbours 1 P at 1.55 Å, 1 Fe at 2.22 Å
O ×4 at 0.0534 0.8412 0.0512; neighbours 1 H at 0.99 Å, 1 P at 1.58 Å, 1 Na at 2.35 Å
O ×4 at 0.9510 0.1361 0.7571; neighbours 1 C at 1.25 Å, 1 Fe at 2.12 Å, 1 Na at 2.31 Å
O ×4 at 0.2799 0.2562 0.7763; neighbours 1 C at 1.25 Å, 1 Fe at 2.04 Å, 1 Na at 2.28 Å
O ×4 at 0.5245 0.0434 0.7522; neighbours 1 C at 1.24 Å, 1 Fe at 2.08 Å, 1 Na at 2.45 Å
O ×4 at 0.1881 0.9281 0.7366; neighbours 1 C at 1.25 Å, 1 Fe at 2.10 Å, 1 Na at 2.25 Å
O ×4 at 0.3491 0.9231 0.5724; neighbours 1 C at 1.24 Å, 1 Fe at 2.21 Å, 1 Na at 2.46 Å
O ×4 at 0.7407 0.9578 0.5884; neighbours 1 C at 1.27 Å, 2 Fe at 2.19–2.26 Å
Volume 439.6 Å³ per formula unit, formation energy -41.35 eV per formula unit

Na2FeU2H8C12O28
Space group P-1 (No. 2), 53 atoms in the conventional cell
Cell: a = 6.419 Å, b = 7.803 Å, c = 12.729 Å, α = 76.04 °, β = 85.19 °, γ = 68.76 °
Na ×2 at 0.7496 0.8350 0.7869; neighbours 6 O at 2.30–2.93 Å
U ×2 at 0.7657 0.3371 0.8029; neighbours 10 O at 2.35–2.51 Å
Fe ×1 at 0.5000 0.0000 0.5000; neighbours 6 O at 2.11–2.17 Å
H ×2 at 0.9229 0.8505 0.5766; neighbours 1 O at 0.98 Å
H ×2 at 0.8219 0.0550 0.5995; neighbours 1 O at 0.98 Å
H ×2 at 0.7507 0.9906 0.3134; neighbours 1 O at 0.98 Å
H ×2 at 0.6606 0.2022 0.3240; neighbours 1 O at 0.97 Å
C ×2 at 0.3110 0.2474 0.7729; neighbours 2 O at 1.25 Å, 1 C at 1.53 Å
C ×2 at 0.2191 0.4547 0.7791; neighbours 2 O at 1.25 Å, 1 C at 1.53 Å
C ×2 at 0.8070 0.3842 0.5405; neighbours 2 O at 1.22–1.28 Å, 1 C at 1.54 Å
C ×2 at 0.7006 0.5873 0.5567; neighbours 2 O at 1.24–1.27 Å, 1 C at 1.54 Å
C ×2 at 0.5256 0.5914 0.9789; neighbours 2 O at 1.25 Å, 1 C at 1.54 Å
C ×2 at 0.9738 0.9304 0.9742; neighbours 2 O at 1.24 Å, 1 C at 1.54 Å
O ×2 at 0.1687 0.1733 0.7689; neighbours 1 C at 1.26 Å, 1 U at 2.49 Å
O ×2 at 0.0122 0.5257 0.7891; neighbours 1 C at 1.25 Å, 1 Na at 2.39 Å, 1 U at 2.49 Å
O ×2 at 0.3589 0.5337 0.7736; neighbours 1 C at 1.25 Å, 1 U at 2.51 Å
O ×2 at 0.5184 0.1690 0.7715; neighbours 1 C at 1.25 Å, 1 Na at 2.46 Å, 1 U at 2.50 Å
O ×2 at 0.8298 0.2596 0.6296; neighbours 1 C at 1.28 Å, 1 U at 2.39 Å
O ×2 at 0.6861 0.5983 0.6548; neighbours 1 C at 1.27 Å, 1 U at 2.35 Å, 1 Na at 2.93 Å
O ×2 at 0.6374 0.7218 0.4774; neighbours 1 C at 1.24 Å, 1 Fe at 2.11 Å
=====
Back to the piece.
Hi Ann, I totally get how we need fearlessness. Just this morning a friend of mine referred me to drop off some flyers at the local fire station where her son-in-law works at. I haven't met the son-in-law and I wasn't sure how much he appreciates me dropping off my flyers so I was so apprehensive to go there. When I got there, all the fire fighters were nice (and cute…lol) and asked questions and appeared really interested in my services. This is just another reminder that we have to constantly take ourselves out of our comfort zone especially as business owners. Thanks for the video and tip!
Anna! What a great example! Fearlessness paid off!
Love this post. It's so relevant for me right now. I often use fear as my guide because it usually points out the places I need to lean into, or walk towards. Fear usually means I'm breaking out of my comfort zone into a place that does not exist on my current map. It's a bit frightening, but ultimately more fun, kinda like riding a roller coaster… it takes my breath away!
Anna! What a great example! Fearlessness paid off!
Love this post. It's so relevant for me right now. I often use fear as my guide because it usually points out the places I need to lean into, or walk towards. Fear usually means I'm breaking out of my comfort zone into a place that does not exist on my current map. It's a bit frightening, but ultimately more fun, kinda like riding a roller coaster… it takes my breath away!
I am very slowly stepping out to over come some fear. Yet it is time I take some BIG Steps. I know the success that awaits, the line to cross and make the full life of joy that I desire. Thanks or the reminder to feel the fear and do it anyways.